How to wash a knitted garment to make it shrink?

Unfortunately, many knitted items lose their ideal shape and stretch over time. Basically, such a problem can be encountered after regularly wearing a sweater: the sleeves become stretched, deformation appears on the elbows or neckline. Of course, in this case, you want to return the former state of your favorite product. Therefore, we will talk about how to wash a knitted thing so that it shrinks, and how to do it correctly at home.

Causes of deformation
Before you fix any problem, you need to know exactly the reason why it has arisen.
The reasons for the deformation of knitted sweaters and hats can be very different:
- First, it is improper care and improper washing... Many people make a mistake and wash wool together with clothes made from other fabrics. At the same time, the product is washed in the washing machine using a mode that is completely unsuitable for washing woolen items. Thus, a sweater or other piece of clothing is deformed and loses its original appearance.
- Secondly, the cause of deformation can be improper drying... For example, if you dry a sweater on a clothesline, it can stretch out so that it will be unpleasant to wear later.
- Thirdly, the reason why the woolen thing is deformed may simply be sloppy wearing of favorite clothes... In addition, such products are deformed due to improper storage, for example, if a sweater or dress is constantly hanging on a hanger.

Pasted in at this point: a table of results
+++
## Relaxed crystal structures (computed, ±0.05 eV per atom)

Li2CaTl
Space group I-4m2 (No. 119), 8 atoms in the conventional cell
Cell: a = 5.112 Å, c = 7.263 Å
Li ×2 at 0.0000 0.5000 0.2500
Li ×2 at 0.0000 0.0000 0.0000
Ca ×2 at 0.0000 0.0000 0.5000
Tl ×2 at 0.5000 0.0000 0.2500
Volume 94.9 Å³ per formula unit, formation energy -0.96 eV per formula unit
Same arrangement of atoms: Li2ZnHg

Li2CaTl
Space group Fm-3m (No. 225), 16 atoms in the conventional cell
Cell: a = 6.977 Å
Li ×8 at 0.7500 0.7500 0.2500
Ca ×4 at 0.5000 0.5000 0.5000
Tl ×4 at 0.0000 0.5000 0.5000
Volume 84.9 Å³ per formula unit, formation energy -1.17 eV per formula unit
Same arrangement of atoms: Mg2DyY, Mg2TmLu, PrYIn2, DyTmHg2

LiCa2Zn
Space group Imm2 (No. 44), 8 atoms in the conventional cell
Cell: a = 3.900 Å, b = 9.378 Å, c = 6.484 Å
Li ×2 at 0.5000 0.5000 0.7859
Ca ×4 at 0.5000 0.6996 0.3220
Zn ×2 at 0.0000 0.5000 0.0732
Volume 118.6 Å³ per formula unit, formation energy -0.10 eV per formula unit

Ca3Lu
Space group Pm-3m (No. 221), 4 atoms in the conventional cell
Cell: a = 5.391 Å
Ca ×3 at 0.5000 0.0000 0.0000
Lu ×1 at 0.5000 0.5000 0.5000
Volume 156.7 Å³ per formula unit, formation energy 0.66 eV per formula unit
Same arrangement of atoms: Sr3U, Mg3Zn, MgCd3, Na3Ce

CaLuMn2O6
Space group Pmc2_1 (No. 26), 20 atoms in the conventional cell
Cell: a = 7.446 Å, b = 5.204 Å, c = 5.417 Å
Ca ×2 at 0.0000 0.7383 0.4476
Lu ×2 at 0.5000 0.7650 0.5676
Mn ×4 at 0.2489 0.2542 0.5019
O ×4 at 0.3082 0.0468 0.7967
O ×4 at 0.7831 0.4430 0.1968
O ×2 at 0.5000 0.6501 0.9707
O ×2 at 0.0000 0.8276 0.0233
Volume 104.9 Å³ per formula unit, formation energy -28.02 eV per formula unit

Ca2LuNbO6
Space group Fm-3m (No. 225), 40 atoms in the conventional cell
Cell: a = 8.162 Å
Ca ×8 at 0.7500 0.7500 0.2500
Lu ×4 at 0.5000 0.0000 0.5000
Nb ×4 at 0.5000 0.0000 0.0000
O ×24 at 0.2603 0.5000 0.5000
Volume 135.9 Å³ per formula unit, formation energy -32.47 eV per formula unit
Same arrangement of atoms: Pb2InVO6, Sr2ScBiO6, Rb2NaGaCl6, Rb2HgGaCl6

* * *

Crystal structures (calculated, ±6 kJ/mol per atom)

Mg2Sn
Space group P6_3/mmc (No. 194), 6 atoms in the conventional cell
Cell: a = 3.328 Å, c = 14.710 Å
Mg ×4; neighbours 3 Sn at 3.10 Å, 9 Mg at 3.14–3.33 Å
Sn ×2; neighbours 6 Mg at 3.10 Å, 6 Sn at 3.33 Å
Volume 70.5 Å³ per formula unit, formation energy -13 kJ/mol
Same arrangement of atoms: Mg2Cd, Mg2Y

---

CeSe2
Space group C2/m (No. 12), 12 atoms in the conventional cell
Cell: a = 13.048 Å, b = 4.377 Å, c = 6.096 Å, β = 103.09 °
Ce ×4; neighbours 7 Se at 2.89–3.13 Å
Se ×4; neighbours 1 Se at 2.63 Å, 4 Ce at 2.97–3.13 Å
Se ×2; neighbours 2 Se at 2.63 Å, 2 Ce at 2.89 Å
Se ×2; neighbours 4 Ce at 2.98 Å
Volume 84.8 Å³ per formula unit, formation energy -505 kJ/mol

---

ThCoGe2
Space group Cmcm (No. 63), 16 atoms in the conventional cell
Cell: a = 4.182 Å, b = 16.536 Å, c = 4.223 Å
Th ×4; neighbours 10 Ge at 3.13–3.26 Å, 5 Co at 3.20–3.47 Å, 6 Th at 4.18–4.22 Å
Co ×4; neighbours 5 Ge at 2.29–2.40 Å, 5 Th at 3.20–3.47 Å
Ge ×4; neighbours 1 Co at 2.29 Å, 2 Ge at 2.54 Å, 6 Th at 3.17–3.26 Å
Ge ×4; neighbours 4 Co at 2.38–2.40 Å, 4 Th at 3.13–3.15 Å
Volume 73.0 Å³ per formula unit, formation energy -295 kJ/mol


Crystal structure (±1.2 kcal/mol per atom)

Tm5Ir2
Space group C2/c (No. 15), 28 atoms in the conventional cell
Cell: a = 15.334 Å, b = 6.320 Å, c = 7.158 Å, β = 97.10 °
Tm ×8 at 0.0908 0.8801 0.4211
Tm ×8 at 0.2207 0.4282 0.3175
Tm ×4 at 0.0000 0.4231 0.2500
+++
Back to the piece.

Whatever it is, if your favorite thing has become stretched, it can be saved. The main thing is to know the rules of shrinkage.
As a rule, knitted products that use natural woolen threads without the addition of acrylic or synthetic ones deform faster and lose quality.
Shrinkage rules
It is easy to return your favorite clothes to their previous look and it is not necessary to specially buy expensive powders or other detergents. Any of you can do this at home.
In order for a knitted thing from a stretched product to become the same again, you need to remember some rules for shrinking such things:
- you must know the exact composition of the woolen product. This is easy to do, since all information should be on the tag;
- the degree of shrinkage of a particular woolen thing depends on the temperature of the water in which it will be washed;
- information about the comfortable temperature, which method and in which mode the product can be washed, can also be found on the tag;

- remember that too hot water softens the fibers, and from rapid rotation, for example, during washing in an automatic machine, knitted and woolen products become smaller;
- knitted clothes, in order for them to sit down, can be washed in the washing machine or by hand;
- in order for the stretched woolen hat to return to its previous size, it will be enough to dry it in the usual way after washing. That is, without the use of a towel;
- before drying, in no case should you shake the thing, otherwise shrinkage will not occur and the thing will remain stretched.

The ways
There are different ways to wash knitted clothes: by hand or using a washing machine. It is quite possible to wash a knitted thing by hand so that it shrinks. The main thing is to follow some washing rules.
In addition, a woolen product such as a sweater can be washed even in an automatic washing machine. The main thing is to choose the correct washing mode and the optimal temperature regime.
Whichever method of washing you choose, it is important to remember that it will be best if you use a special gel or liquid powder, which is intended for washing woolen items. It is better to refuse from the usual powder and opt for a liquid detergent.

Machine wash
Many modern washing machines have a special mode for washing woolen items. If there is no “Wool” mode, then you can select the “Delicate” wash mode or the “Hand wash” program. Remember that the duration of the cycle should not be more than forty minutes, otherwise you run the risk of rubbing the thing and thereby ruining it.
As a rule, the recommended temperature regime for washing knitted and woolen items is thirty, maximum forty degrees. If you want to achieve shrinkage of the product, then wash it at fifty to sixty degrees.
As mentioned above, it is best to use liquid powder for washing woolen clothes. In addition, softener should be added so that the garment does not lose its softness after washing.
Do not wash other things together with a wool product, as they can harm, ruining the expected result. In addition, you can put the product in a special bag, which is designed for washing delicate items. Thanks to this, for example, the knitted sweater will not be damaged during the spin cycle.

By the way, as for spinning, you shouldn't set more than 500 revolutions... This medium spin setting will help to achieve shrinkage. If the result after the end of the spin cycle does not suit you, the spin can be repeated again.
And one more little secret that will help to achieve high-quality shrinkage. When the wash process is over, immerse the garment in cold water. Ice cubes can be added to the same water. The product should be left in such water for ten minutes. This method helps the fabric to recover, as the wool shrinks better from sudden changes in temperature.
If you do not have a washing machine or you are afraid that it may ruin your favorite knitted item, then use the manual washing method, which is also effective and will definitely help to restore the item.
Be sure to check the label that is on each product.There you will find recommendations regarding the temperature at which the item can be washed.
Compliance with these simple rules gives the desired result and helps to restore knitted clothes that have lost their original appearance.

Next comes a data listing. The piece continues afterwards.
<<<
Relaxed crystal structures (computed, ±0.03 eV/atom)

### LiSi6O12
Space group P1 (No. 1), 19 atoms in the conventional cell
Cell: a = 5.136 Å, b = 7.324 Å, c = 7.412 Å, α = 73.92 °, β = 71.25 °, γ = 72.05 °
Li ×1 at 0.5826 0.2116 0.6558; neighbours 4 O at 1.89–2.15 Å
Si ×1 at 0.3702 0.3614 0.3428; neighbours 4 O at 1.60–1.62 Å
Si ×1 at 0.0045 0.1886 0.1940; neighbours 4 O at 1.60–1.63 Å
Si ×1 at 0.6502 0.6320 0.6456; neighbours 4 O at 1.60–1.62 Å
Si ×1 at 0.9969 0.8132 0.8037; neighbours 4 O at 1.60–1.63 Å
Si ×1 at 0.0227 0.2313 0.7682; neighbours 4 O at 1.67–1.74 Å
Si ×1 at 0.0299 0.7497 0.2296; neighbours 4 O at 1.60–1.62 Å
O ×1 at 0.7164 0.3972 0.7195; neighbours 2 Si at 1.62–1.74 Å, 1 Li at 1.92 Å
O ×1 at 0.9088 0.0508 0.7360; neighbours 2 Si at 1.63–1.70 Å, 1 Li at 1.89 Å
O ×1 at 0.3249 0.5869 0.2357; neighbours 2 Si at 1.60–1.62 Å
O ×1 at 0.0782 0.9544 0.2332; neighbours 2 Si at 1.60 Å
O ×1 at 0.2299 0.3473 0.5731; neighbours 2 Si at 1.61–1.68 Å, 1 Li at 1.98 Å
O ×1 at 0.9686 0.2928 0.9802; neighbours 2 Si at 1.60–1.67 Å
O ×1 at 0.3131 0.7198 0.6898; neighbours 2 Si at 1.60 Å
O ×1 at 0.7784 0.7332 0.7522; neighbours 2 Si at 1.60 Å
O ×1 at 0.6992 0.2607 0.3432; neighbours 2 Si at 1.62 Å, 1 Li at 2.15 Å
O ×1 at 0.2455 0.2457 0.2477; neighbours 2 Si at 1.61 Å
O ×1 at 0.9494 0.7594 0.0352; neighbours 2 Si at 1.60 Å
O ×1 at 0.7806 0.6873 0.4127; neighbours 2 Si at 1.61 Å
Volume 246.3 Å³ per formula unit, formation energy -2.942 eV/atom

### Li4SiO4
Space group P1 (No. 1), 54 atoms in the conventional cell
Cell: a = 5.038 Å, b = 5.284 Å, c = 18.714 Å, α = 89.87 °, β = 89.47 °, γ = 87.98 °
Li ×1 at 0.2203 0.0369 0.9063; neighbours 3 O at 1.84–1.99 Å
Li ×1 at 0.1311 0.0233 0.5754; neighbours 5 O at 1.88–2.48 Å
Li ×1 at 0.1974 0.0617 0.2467; neighbours 3 O at 1.87–2.15 Å
Li ×1 at 0.3706 0.8388 0.6746; neighbours 4 O at 1.88–1.94 Å
Li ×1 at 0.3612 0.8127 0.3465; neighbours 4 O at 1.89–2.03 Å
Li ×1 at 0.6567 0.6244 0.7551; neighbours 4 O at 1.91–2.13 Å
Li ×1 at 0.3630 0.8197 0.1441; neighbours 4 O at 1.89–2.12 Å
Li ×1 at 0.7864 0.1463 0.6637; neighbours 4 O at 1.85–2.02 Å
Li ×1 at 0.6883 0.1466 0.9923; neighbours 4 O at 1.90–2.13 Å
Li ×1 at 0.7897 0.1277 0.3297; neighbours 4 O at 1.88–2.06 Å
Li ×1 at 0.7705 0.1613 0.8374; neighbours 4 O at 1.86–2.07 Å
Li ×1 at 0.6394 0.1473 0.5075; neighbours 4 O at 1.95–2.05 Å
Li ×1 at 0.8094 0.1263 0.1597; neighbours 4 O at 1.86–2.05 Å
Li ×1 at 0.0299 0.8965 0.7681; neighbours 4 O at 1.92–2.31 Å
Li ×1 at 0.7652 0.6113 0.4156; neighbours 4 O at 1.83–2.12 Å
Li ×1 at 0.7938 0.6336 0.0775; neighbours 4 O at 1.89–2.04 Å
Li ×1 at 0.1680 0.8374 0.0114; neighbours 4 O at 1.83–2.07 Å
Li ×1 at 0.0634 0.9041 0.4500; neighbours 4 O at 1.86–2.38 Å
Li ×1 at 0.1048 0.5429 0.8485; neighbours 5 O at 1.95–2.25 Å
Li ×1 at 0.0642 0.5205 0.6486; neighbours 5 O at 2.01–2.11 Å
Li ×1 at 0.0900 0.4590 0.9724; neighbours 5 O at 1.87–2.29 Å
Li ×1 at 0.0946 0.4990 0.5201; neighbours 5 O at 1.93–2.20 Å
Li ×1 at 0.0525 0.5113 0.3118; neighbours 5 O at 1.96–2.18 Å
Li ×1 at 0.0604 0.5065 0.1801; neighbours 5 O at 1.99–2.15 Å
Si ×1 at 0.3193 0.2982 0.4127; neighbours 4 O at 1.61–1.64 Å
Si ×1 at 0.3119 0.2935 0.7463; neighbours 4 O at 1.61–1.65 Å
Si ×1 at 0.3369 0.2989 0.0813; neighbours 4 O at 1.61–1.64 Å
Si ×1 at 0.6628 0.6623 0.9155; neighbours 4 O at 1.63–1.66 Å
Si ×1 at 0.6493 0.6543 0.5797; neighbours 4 O at 1.63–1.65 Å
Si ×1 at 0.6378 0.6366 0.2467; neighbours 4 O at 1.63–1.65 Å
>>>

Because you want the fabric to shrink a little, the water you will be washing in should be twenty degrees hotter than the temperature indicated on the tag. A knitted sweater or woolen dress should be soaked in water for half an hour., then rinse them in low temperature water. If necessary, you can add liquid powder or just a little fabric softener to the water.
We strongly advise against using powder or washing soap in hand washing. If no liquid detergent is available, at least baby detergent can be used.
Many housewives also add a little vinegar to the water where the woolen product is soaked. This folk method helps to prevent the appearance of pellets on things.
It is necessary to dry a woolen product according to all the rules, which you can learn about further from our material.

How to dry?
The washing process can go perfectly, but if it is not dried properly, the product can still be damaged. Therefore, it is worth learning a few rules, thanks to which you can properly dry a knitted thing:
- Firstly, you cannot squeeze the wool product strongly., twist it. Thus, you deform it and eventually it will be spoiled again. Leave the washed item on a rack or flat board, without straightening it, in a crumpled form. Let the sweater remain in this form exactly until the water has completely drained from it.
- Second, bring a large, clean towel. It would be nice if it is terry or any other that absorbs moisture. Lay out the washed item on it (but do not stretch it under any circumstances) and roll it together in a roller. As soon as the towel is completely wet and takes away excess moisture, the roller can be unwound. Therefore, you need to repeat this procedure several times, each time using a dry towel.
- Thirdly, in order for the woolen fabric to completely dry out, it must be laid out on a flat surface. First, prepare the surface by covering it with a clean, dry towel. Then lay out the neatly knitted garment and leave it to dry completely.

Also, be sure to check the length of the garment before it is completely dry.
It happens that after washing and during the drying process, things are shortened in length, but this is easy to fix. It is enough that you stretch the length of the garment a little while it is still wet.
After complete drying, it will be impossible to return to the previous length.
Remember that the quality of the appearance of your woolen garments depends on proper drying.

Next comes numbers from a calculation. The article continues afterwards.
<<<
## Crystal structures (calculated, ±1.2 kcal/mol per atom)

Y8Co5
Space group P2_1/c (No. 14), 52 atoms in the conventional cell
Cell: a = 7.044 Å, b = 7.238 Å, c = 24.049 Å, β = 102.12 °
Y ×4 at 0.3583 0.6861 0.4634; neighbours 4 Co at 2.76–3.17 Å, 11 Y at 3.49–3.91 Å
Y ×4 at 0.4719 0.6698 0.3231; neighbours 5 Co at 2.75–2.98 Å, 10 Y at 3.46–3.91 Å
Y ×4 at 0.3119 0.3147 0.7983; neighbours 6 Co at 2.88–3.16 Å, 10 Y at 3.57–3.91 Å
Y ×4 at 0.2122 0.3337 0.9412; neighbours 4 Co at 2.77–2.86 Å, 11 Y at 3.56–4.01 Å
Y ×4 at 0.0022 0.6846 0.8361; neighbours 5 Co at 2.81–3.46 Å, 11 Y at 3.48–3.89 Å
Y ×4 at 0.1836 0.6821 0.6963; neighbours 6 Co at 2.80–3.71 Å, 11 Y at 3.46–4.01 Å
Y ×4 at 0.6865 0.4586 0.9148; neighbours 4 Co at 2.83–3.18 Å, 11 Y at 3.58–3.92 Å
Y ×4 at 0.1414 0.4733 0.5644; neighbours 4 Co at 2.74–3.43 Å, 11 Y at 3.33–3.92 Å
Co ×4 at 0.0245 0.6428 0.9806; neighbours 1 Co at 2.32 Å, 8 Y at 2.76–3.46 Å
Co ×4 at 0.8327 0.5315 0.6320; neighbours 2 Co at 2.35–2.48 Å, 7 Y at 2.78–3.01 Å
Co ×4 at 0.6402 0.5300 0.7824; neighbours 1 Co at 2.40 Å, 8 Y at 2.75–3.61 Å
Co ×4 at 0.0969 0.5297 0.2644; neighbours 2 Co at 2.40–2.48 Å, 7 Y at 2.80–3.16 Å
Co ×4 at 0.4910 0.3844 0.4048; neighbours 1 Co at 2.35 Å, 8 Y at 2.74–3.71 Å
Volume 299.7 Å³ per formula unit, formation energy -49 kcal/mol

YCo2
Space group Fd-3m (No. 227), 24 atoms in the conventional cell, origin choice 2
Cell: a = 7.202 Å
Y ×8 at 0.6250 0.1250 0.1250; neighbours 12 Co at 2.99 Å, 4 Y at 3.12 Å
Co ×16 at 0.0000 0.5000 0.5000; neighbours 6 Co at 2.55 Å, 6 Y at 2.99 Å
Volume 46.7 Å³ per formula unit, formation energy -13 kcal/mol

Y3Co
Space group P2_12_12_1 (No. 19), 16 atoms in the conventional cell
Cell: a = 6.336 Å, b = 7.008 Å, c = 9.379 Å
Y ×4 at 0.1145 0.5423 0.2522; neighbours 3 Co at 2.68–3.92 Å, 12 Y at 3.45–4.05 Å
Y ×4 at 0.5582 0.6832 0.0669; neighbours 3 Co at 2.75–3.51 Å, 11 Y at 3.45–4.05 Å
Y ×4 at 0.4107 0.1724 0.0664; neighbours 3 Co at 2.84–3.11 Å, 11 Y at 3.45–3.85 Å
Co ×4 at 0.2905 0.8898 0.2678; neighbours 9 Y at 2.68–3.92 Å
Volume 104.1 Å³ per formula unit, formation energy -12 kcal/mol

YCo5
Space group P6/mmm (No. 191), 6 atoms in the conventional cell
Cell: a = 4.932 Å, c = 3.936 Å
Y ×1 at 0.0000 0.0000 0.0000; neighbours 18 Co at 2.85–3.16 Å, 2 Y at 3.94 Å
Co ×2 at 0.3333 0.6667 0.0000; neighbours 9 Co at 2.43–2.85 Å, 3 Y at 2.85 Å
Co ×3 at 0.5000 0.0000 0.5000; neighbours 8 Co at 2.43–2.47 Å, 4 Y at 3.16 Å
Volume 82.9 Å³ per formula unit, formation energy -16 kcal/mol

Y3Co
Space group Pnma (No. 62), 16 atoms in the conventional cell
Cell: a = 7.016 Å, b = 9.336 Å, c = 6.350 Å
Y ×8 at 0.1763 0.0654 0.8239; neighbours 3 Co at 2.79–3.28 Å, 11 Y at 3.45–3.97 Å
Y ×4 at 0.0422 0.2500 0.3672; neighbours 3 Co at 2.67–3.92 Å, 12 Y at 3.50–3.97 Å
Co ×4 at 0.3898 0.2500 0.5384; neighbours 9 Y at 2.67–3.92 Å
Volume 104.0 Å³ per formula unit, formation energy -12 kcal/mol

Y4Co3
Space group P-3 (No. 147), 21 atoms in the conventional cell
Cell: a = 11.293 Å, c = 4.109 Å
Y ×6 at 0.2470 0.0233 0.2489; neighbours 5 Co at 2.83–4.07 Å, 12 Y at 3.36–4.62 Å
Y ×6 at 0.8657 0.4854 0.2516; neighbours 7 Co at 2.89–3.03 Å, 10 Y at 3.51–4.11 Å
Co ×2 at 0.3333 0.6667 0.2464; neighbours 3 Co at 2.32 Å, 6 Y at 2.89 Å
Co ×6 at 0.5596 0.8409 0.2511; neighbours 1 Co at 2.32 Å, 8 Y at 2.83–3.07 Å
Co ×1 at 0.0000 0.0000 0.5000; neighbours 12 Y at 2.86–4.07 Å
Volume 151.3 Å³ per formula unit, formation energy -24 kcal/mol

---

## Polymorphs of Co2YS4 (±7 meV/atom)
>>>

How to iron?
Some woolen items after drying take on an untidy, wrinkled appearance. This is rare, but it does happen. Of course, you don't want to walk in a rumpled sweater or dress, so the thing should be ironed:
- First, make sure the wool is completely dry. Next, prepare it for ironing by turning it inside out.
- Secondly, it is imperative to iron a woolen thing through damp gauze, otherwise shiny stripes will remain on it, which will ruin the appearance of your favorite thing.
- Thirdly, you need to iron woolen products using a special mode, which can be easily installed on any iron. It is not necessary to iron the thing in the usual way, that is, you cannot run the iron on the canvas. Just try to lower the iron on the fabric and lift it up after a few seconds. Thus, you should iron the entire surface of the thing so that it becomes neat again.

How to care?
We hope that with our advice you will be able to restore the presentable appearance of your knitted woolen garment.

In order not to have to restore a damaged wool product from now on, you need to follow some rules for caring for such delicate things:
- remember that knitted items, even new ones, can deform after the first wash. This can happen if you wash the item without following the rules;
- before you start washing a knitted thing, turn it inside out;
- do not wash things in too hot water, otherwise a new woolen item may shrink significantly, after which it will be small for you. You need to wash the product in warm water;
- try to wash woolen things with special products that are designed for washing things of this particular type of fabric;
- keep clean woolen things rolled up in the closet, then they will not stretch and will always look great;
- if you put woolen things in the closet before next winter, then be sure to put special products nearby that will help prevent the appearance of moths;

- it is best to store woolen products in a tight bag with a secure fastener or in a special case where moths will not penetrate;
- if a lot of pellets have appeared on a woolen product, then you can get rid of them with the help of a special brush, which you can buy at any hardware store;
- puffs sometimes form on knitted products, do not rush to cut them. The tightening should be pulled with a needle to the wrong side, so that the appearance of the thing will not be spoiled.
How to properly wash your favorite knitted items can be found in the video instructions.